# Request
Count the lines further on that hold "arrangement".

# Material
=====
# Crystal structures (calculated, machine-learned potential, ±0.05 eV/atom)

### Mg14MoMn
Space group P-6m2 (No. 187), 16 atoms in the conventional cell
Cell: a = 6.245 Å, c = 9.960 Å
Mg ×3 at 0.6693 0.8347 0.0000
Mg ×3 at 0.6671 0.8335 0.5000
Mg ×6 at 0.8261 0.1739 0.2563
Mg ×2 at 0.3333 0.6667 0.2482
Mn ×1 at 0.6667 0.3333 0.0000
Mo ×1 at 0.6667 0.3333 0.5000
Volume 336.4 Å³ per formula unit, formation energy 0.137 eV/atom
Same arrangement of atoms: Mg14CuAl, LiMg14La, Mg14LaGa, Mg14VBi

### Mg6MoMn
Space group Amm2 (No. 38), 16 atoms in the conventional cell
Cell: a = 4.878 Å, b = 6.002 Å, c = 10.741 Å
Mg ×4 at 0.0000 0.2502 0.4209
Mg ×4 at 0.5000 0.7403 0.0868
Mg ×2 at 0.5000 0.0000 0.3226
Mg ×2 at 0.5000 0.5000 0.3221
Mn ×2 at 0.0000 0.0000 0.1666
Mo ×2 at 0.0000 0.5000 0.1727
Volume 157.3 Å³ per formula unit, formation energy 0.261 eV/atom

### Mg14MoMn
Space group Amm2 (No. 38), 32 atoms in the conventional cell
Cell: a = 10.016 Å, b = 6.197 Å, c = 10.864 Å
Mg ×2 at 0.0000 0.5000 0.6651
Mg ×2 at 0.0000 0.0000 0.6664
Mg ×4 at 0.5000 0.7499 0.4162
Mg ×4 at 0.0000 0.7487 0.4177
Mg ×8 at 0.2650 0.7551 0.5865
Mg ×4 at 0.2527 0.0000 0.3295
Mg ×4 at 0.2594 0.5000 0.3271
Mn ×2 at 0.5000 0.5000 0.6682
Mo ×2 at 0.5000 0.0000 0.6704
Volume 337.1 Å³ per formula unit, formation energy 0.129 eV/atom

### MgMn2Mo2O8
Space group P1 (No. 1), 13 atoms in the conventional cell
Cell: a = 5.148 Å, b = 5.227 Å, c = 5.979 Å, α = 77.77 °, β = 86.13 °, γ = 80.53 °
Mg ×1 at 0.9160 0.8263 0.8274
Mn ×1 at 0.8001 0.0457 0.2393
Mn ×1 at 0.2861 0.0922 0.9548
Mo ×1 at 0.2835 0.5136 0.3626
Mo ×1 at 0.6960 0.4692 0.6038
O ×1 at 0.5538 0.7382 0.3222
O ×1 at 0.9394 0.3033 0.4037
O ×1 at 0.4239 0.2501 0.6440
O ×1 at 0.0324 0.6849 0.5582
O ×1 at 0.5884 0.6966 0.7898
O ×1 at 0.8763 0.1963 0.8691
O ×1 at 0.4118 0.2841 0.1815
O ×1 at 0.1048 0.7744 0.1082
Volume 155.0 Å³ per formula unit, formation energy -2.096 eV/atom

### MgMnMoS4
Space group Imm2 (No. 44), 28 atoms in the conventional cell
Cell: a = 6.861 Å, b = 7.297 Å, c = 10.824 Å
Mg ×2 at 0.5000 0.5000 0.3973
Mg ×2 at 0.5000 0.0000 0.6354
Mn ×4 at 0.0000 0.7587 0.4859
Mo ×4 at 0.2957 0.0000 0.2521
S ×4 at 0.2236 0.5000 0.5277
S ×4 at 0.0000 0.2173 0.2527
S ×4 at 0.2510 0.0000 0.4754
S ×4 at 0.0000 0.7606 0.7400
Volume 135.5 Å³ per formula unit, formation energy -0.976 eV/atom

### Mg5MnN4
Space group Pmmn (No. 59), 20 atoms in the conventional cell, origin choice 2
Cell: a = 6.723 Å, b = 7.178 Å, c = 5.133 Å
Mg ×8 at 0.5006 0.5533 0.7499
Mg ×2 at 0.7500 0.7500 0.2728
Mn ×2 at 0.2500 0.7500 0.2818
N ×4 at 0.9991 0.7500 0.0439
N ×4 at 0.7500 0.5049 0.4958
Volume 123.8 Å³ per formula unit, formation energy -0.691 eV/atom

### Mg4MnN4
Space group P-1 (No. 2), 18 atoms in the conventional cell
Cell: a = 5.277 Å, b = 5.327 Å, c = 8.190 Å, α = 72.55 °, β = 83.78 °, γ = 69.69 °
Mg ×2 at 0.2782 0.1633 0.2086
Mg ×2 at 0.2510 0.7478 0.0029
Mg ×2 at 0.2594 0.9426 0.5803
Mg ×2 at 0.7395 0.4773 0.5846
Mn ×2 at 0.2674 0.3909 0.7717
N ×2 at 0.0098 0.6935 0.6090
N ×2 at 0.1719 0.1767 0.9709
N ×2 at 0.4867 0.5874 0.8025
N ×2 at 0.5133 0.8010 0.3804
Volume 103.0 Å³ per formula unit, formation energy -0.662 eV/atom

### MgMn2N2
Space group Imm2 (No. 44), 10 atoms in the conventional cell
Cell: a = 2.960 Å, b = 4.177 Å, c = 9.079 Å
Mg ×2 at 0.5000 0.5000 0.4796
Mn ×2 at 0.0000 0.0000 0.2984
Mn ×2 at 0.5000 0.5000 0.1268
N ×2 at 0.5000 0.0000 0.1476
N ×2 at 0.5000 0.0000 0.4478
=====

# Reply
1